HC Deb 26 May 1976 vol 912 cc413-5
1. Mr. Brotherton

asked the Secretary of State for the Environment how many council houses have been sold to sitting tenants in Humberside since January 1976.

3. Mr. Montgomery

asked the Secretary of State for the Environment how many council houses were sold in 1975.

The Minister for Housing and Construction (Mr. Reginald Freeson)

I will, with permission, answer this Question and Question No. 3 together.

In 1975, English authorities reported the sale of about 2,000 council dwellings not built specifically for sale. In Humberside five such dwellings have been sold since January 1976.

Mr. Brotherton

As was the case with Lincolnshire some weeks ago, is that not a disgracefully low figure? Will the Minister assure the House that in view of the recent local government elections the Government will now actively encourage local authorities to sell council houses to sitting tenants?

Mr. Freeson

The Government stand by the policy advice issued in Circular 70/74 soon after we came into office and which was discussed in a recent debate. I suggest that the hon. Gentleman turns his attention to the local authorities in question before asking me what their particular policies should be.

Mr. Frank Allaun

Next comes calculated results. The page continues afterwards.
## Relaxed crystal structures (computed, ±0.05 eV/atom)

### MgCd
Space group C2 (No. 5), 12 atoms in the conventional cell
Cell: a = 9.124 Å, b = 5.297 Å, c = 5.948 Å, β = 118.93 °
Mg ×4 at 0.1671 0.8359 0.0014
Mg ×2 at 0.5000 0.9933 0.5000
Cd ×2 at 0.5000 0.8413 0.0000
Cd ×4 at 0.8371 0.9966 0.5093
Volume 41.9 Å³ per formula unit, formation energy -0.063 eV/atom

---

### Mg2Cd
Space group Cm (No. 8), 12 atoms in the conventional cell
Cell: a = 11.381 Å, b = 3.183 Å, c = 7.351 Å, β = 104.14 °
Mg ×2 at 0.9965 0.0000 0.0047
Mg ×2 at 0.6654 0.0000 0.3368
Mg ×2 at 0.8399 0.5000 0.6628
Mg ×2 at 0.7191 0.0000 0.9392
Cd ×2 at 0.8850 0.5000 0.2747
Cd ×2 at 0.5607 0.5000 0.6151
Volume 64.6 Å³ per formula unit, formation energy -0.040 eV/atom

---

### MgCd
Space group Amm2 (No. 38), 12 atoms in the conventional cell
Cell: a = 5.079 Å, b = 3.164 Å, c = 15.853 Å
Mg ×2 at 0.0000 0.0000 0.6666
Mg ×2 at 0.5000 0.0000 0.5515
Mg ×2 at 0.5000 0.5000 0.7257
Cd ×2 at 0.0000 0.5000 0.5020
Cd ×2 at 0.0000 0.5000 0.8302
Cd ×2 at 0.5000 0.0000 0.8902
Volume 42.5 Å³ per formula unit, formation energy -0.038 eV/atom

---

### MgCd
Space group Cm (No. 8), 12 atoms in the conventional cell
Cell: a = 11.541 Å, b = 3.148 Å, c = 7.237 Å, β = 105.76 °
Mg ×2 at 0.5054 0.5000 0.0101
Mg ×2 at 0.5536 0.5000 0.6036
Mg ×2 at 0.8307 0.5000 0.6669
Cd ×2 at 0.8880 0.5000 0.2780
Cd ×2 at 0.6668 0.0000 0.3351
Cd ×2 at 0.7219 0.0000 0.9396
Volume 42.2 Å³ per formula unit, formation energy -0.054 eV/atom

---

### MgCd3
Space group Pm-3m (No. 221), 4 atoms in the conventional cell
Cell: a = 4.369 Å
Mg ×1 at 0.5000 0.5000 0.5000
Cd ×3 at 0.0000 0.0000 0.5000
Volume 83.4 Å³ per formula unit, formation energy -0.046 eV/atom

---

### Mg3Cd
Space group P6_3/mmc (No. 194), 8 atoms in the conventional cell
Cell: a = 6.260 Å, c = 5.051 Å
Mg ×6 at 0.1686 0.3371 0.7500
Cd ×2 at 0.6667 0.3333 0.7500
Volume 85.7 Å³ per formula unit, formation energy -0.059 eV/atom

Will my hon. Frend stand firmly by the circular to which he has referred, which stated that it was generally wrong to sell council houses where there was a substantial need for them? There are very few places in the country where there is not a substantial need. Will he insist on all councils, including Conservative-controlled councils, observing that ban, just as the Conservative Government insisted on Labour councils raising rents and actually punishing councillors who did not do so?

Mr. Freeson

I can only repeat what was made clear in the course of the recent debate and on other occasions: that the Government certainly, as my hon. Friend requests, stand by the advice issued in that circular.

Mr. Speaker

Is the Minister answering Question No. 3 with this Question?

Mr. Freeson

Yes, Mr. Speaker.

Mr. Montgomery

I do not know who has permitted the Minister to answer Questions Nos. 1 and 3 together, because they are totally different. Does he accept that the sale of council houses will not have much effect on council house waiting lists, because the people in those houses will stay on to rent them if they are not allowed to buy them? Will he therefore withdraw Circular 70/74 and issue a new circular asking local authorities to get on with the job of selling council houses to sitting tenants?

Mr. Freeson

There are two or three points in the hon. Gentleman's question. It would be wrong to generalise about the effect of sales on council house lists. One has to look, as we have advised and urged and will continue to urge, at particular local situations. I would only make the point—it is difficult to go into detail at Question Time—that the hon. Gentleman must take account of the fact that there are remits which vary from one area to another. However, they are an important factor to take into account alongside the building programme that a particular local authority is undertaking in relation to the demand on the waiting list—growing, static or whatever it might be—in a particular situation.

Dr. Edmund Marshall

In respect of Humberside, does my hon. Friend have a figure available for the total length of waiting lists for council accommodation in all the districts of the county?

Mr. Freeson

I am afraid, not without notice.

Mr. Stephen Ross

Will the Minister accept that where there is surplus housing in the private sector it makes more sense to give council tenants grants to enable them to move from council housing into the private sector and so leave the council housing available to others who are on the waiting list?

Mr. Freeson

If I understand the background to the question correctly, it would be a mistake, and it would be politically and policywise stupid, to sell off rented accommodation which is required to meet local waiting lists while empty accommodation is available in the owner-occupied market in the same area.